If you haven't been following along, you can click here to read part 1 - Goodbye Beautiful Credenza, Hello Bench! and part 2 - What to Do With Our Coats? And Can We Turn On a Light?.
If you have been following along on this project, you know that I've gotten all the pieces and just had to put them together.
Just to recap, this "makeover" had nothing to do with me not liking how it looked before. I LOVED how it was before, and I had tons of storage, BUT, it was completely non-functional for what we needed.
We are 4 people living in a small (by today's standards, but perfect by our non-mcmansion standards) 1950s ranch, with no "real entryway". We have a TINY closet that is already jam-packed with shoes and coats (sooooo many coats.....), so coming in with cold-weather gear (which is a LOT of the year in Michigan) is always a disaster. Imagine walking into a landfill of just coats, shoes, boots, tote bags, and purses....now imagine 4 of us walking into that every day, several times a day. Lots of grumbling and sometimes tripping and falling. Well, 2 of us (me and Nick) did the grumbling. The other 2 just took everything off and dropped anything they were carrying and ran out of the room. It was like a hit-and-run or a drive-by.
/*
## Relaxed crystal structures (calculated, ±1.2 kcal/mol per atom)

### Dy2Fe12P7
Space group P-6 (No. 174), 21 atoms in the conventional cell
Cell: a = 8.983 Å, c = 3.632 Å
Dy ×1; neighbours 9 P at 2.85–3.71 Å, 12 Fe at 2.98–3.16 Å, 2 Dy at 3.63 Å
Dy ×1; neighbours 6 P at 2.82 Å, 12 Fe at 2.97–3.50 Å, 2 Dy at 3.63 Å
Fe ×3; neighbours 4 P at 2.24–2.30 Å, 5 Fe at 2.45–2.77 Å, 3 Dy at 2.97–3.16 Å
Fe ×3; neighbours 4 P at 2.14–2.28 Å, 7 Fe at 2.45–2.68 Å, 1 Dy at 3.06 Å
Fe ×3; neighbours 4 P at 2.26–2.30 Å, 5 Fe at 2.58–2.63 Å, 3 Dy at 2.98–3.08 Å
Fe ×3; neighbours 5 P at 2.30–2.54 Å, 9 Fe at 2.62–2.93 Å, 1 Dy at 3.50 Å
P ×3; neighbours 7 Fe at 2.20–2.54 Å, 3 Dy at 2.82–3.71 Å
P ×3; neighbours 7 Fe at 2.26–2.30 Å, 2 Dy at 2.85 Å
P ×1; neighbours 9 Fe at 2.14–2.48 Å
Volume 253.9 Å³ per formula unit, formation energy −324 kcal/mol
Same arrangement of atoms: Ho2Ni12As7, Dy2Ni12As7

### SnH20C6N2Cl6
Space group Pa-3 (No. 205), 140 atoms in the conventional cell
Cell: a = 11.935 Å
Sn ×4; neighbours 6 Cl at 2.43 Å
H ×24; neighbours 1 C at 1.09 Å
H ×24; neighbours 1 C at 1.09 Å
H ×24; neighbours 1 C at 1.09 Å
H ×8; neighbours 1 N at 1.02 Å
C ×24; neighbours 3 H at 1.09 Å, 1 N at 1.48 Å
N ×8; neighbours 1 H at 1.02 Å, 3 C at 1.48 Å
Cl ×24; neighbours 1 Sn at 2.43 Å
Volume 425.0 Å³ per formula unit, formation energy −364 kcal/mol
Same arrangement of atoms: C6H20Cl6N2Te
*/
Back to the text.
So, here's the "before" (in case you forgot from the first post):
LOTS of storage here....but nowhere to sit and take off shoes, nowhere to put coats/shoes/bags, and took up lots of room.
And, here is the first set of "after" pictures, which I call, "fake-reality", and means, "what my entryway only looks like for blog pictures, and not necessarily ever again in real life":
Okay, sooooo, this is SUPER DUPER functional now! You already know how all these pieces came to be here (if you read the first 2 posts), but let me just tell you again why this is way better than the before. The bench gives us a place to sit and take shoes on and off and to set things (let's be real, there's a LOT of just setting things here). The coat rack gives a spot to hang coats and bags (yay! no more landfill!). The tables give us a place to set the lamp and mail. And shoes can go under the bench. AND, boots are in boot trays across from the bench and behind the couch (not in the pics, because who wants to see that), and they will be going into storage VERY soon because spring is just around the corner. HALLELUJIAH!!!!!!!!!!!!!
Now here are some more pictures and close-ups. Now pose! and turn, and walk, and turn, and "fierce" face! and turn, and walk away!
This pillow is my new favorite. I have been drooling over this in the Anthropologie catalog and then I saw it in person at the store and then I fell in love. Like, hard. So, I had some gift card money leftover and I had to return the towel bar from the basement bathroom makeover (I'll get into that story when I do a final reveal on that), so I had some store credit as well. Sooooo, I decided to splurge and get this for myself with some of the credenza money. I LOVE LOVE LOVE LOVE LOVE LOVE it.
And here's a close-up of the lamp and mail tables, in a world where my only mail is an Anthropologie catalog (and I just lounge around flipping thru it and eating bon-bons - VERY realistic).
And here's a close-up of the coat rack side where the only thing on it is a purse and a cute little flower coat that take up very little visual space and happen to match perfectly with everything else in this space (more reality).
Now, here is the second set of "after" pictures, which I call, "real-life":
OKAY....so this is actually still not real-life. It's just a SUPER DUPER cleaned up version of it. But, this is how the shoes work.
Each kid gets a pull out bin for their shoes and a shoe tray for the hubby's shoes. We had the bins and trays before, but they were still all over the place. Now they're neatly tucked.
Unrelated to the piece above, calculated results:
____________
## Crystal structures (calculated, machine-learned potential, ±0.7 kcal/mol per atom)

Fe3Sb5I3O9
Space group P-1 (No. 2), 40 atoms in the conventional cell
Cell: a = 7.960 Å, b = 8.780 Å, c = 12.105 Å, α = 78.17 °, β = 85.14 °, γ = 70.35 °
Fe ×2 at 0.7060 0.9916 0.3539; neighbours 3 O at 1.93–2.11 Å, 2 I at 2.83–3.00 Å
Fe ×2 at 0.0215 0.9542 0.1316; neighbours 4 O at 2.02–2.18 Å, 2 I at 3.04–3.28 Å
Fe ×2 at 0.6141 0.0940 0.0572; neighbours 5 O at 2.00–2.28 Å, 1 I at 2.92 Å
Sb ×2 at 0.8771 0.1869 0.5028; neighbours 3 O at 1.94–2.09 Å, 1 I at 3.13 Å
Sb ×2 at 0.2420 0.1695 0.2587; neighbours 4 O at 2.03–2.18 Å
Sb ×2 at 0.5334 0.2129 0.7522; neighbours 3 O at 1.97–2.06 Å
Sb ×2 at 0.1862 0.2764 0.9814; neighbours 4 O at 1.99–2.23 Å
Sb ×2 at 0.7844 0.3273 0.2005; neighbours 3 O at 1.97–1.99 Å
I ×2 at 0.7178 0.3659 0.9236; neighbours 2 Fe at 2.92–3.04 Å
I ×2 at 0.9043 0.6737 0.3138; neighbours 2 Fe at 2.83–3.28 Å
I ×2 at 0.4835 0.3101 0.4208; neighbours 1 Fe at 3.00 Å, 1 Sb at 3.13 Å
O ×2 at 0.1447 0.0646 0.9833; neighbours 1 Sb at 1.99 Å, 3 Fe at 2.05–2.18 Å
O ×2 at 0.8585 0.9700 0.4820; neighbours 1 Fe at 1.99 Å, 2 Sb at 2.03–2.09 Å
O ×2 at 0.7785 0.1063 0.1951; neighbours 1 Sb at 1.97 Å, 3 Fe at 2.11–2.25 Å
O ×2 at 0.4425 0.1401 0.9046; neighbours 2 Sb at 1.98–2.23 Å, 2 Fe at 2.20–2.28 Å
O ×2 at 0.7879 0.0453 0.7687; neighbours 1 Fe at 2.02 Å, 2 Sb at 2.06 Å
O ×2 at 0.5092 0.0261 0.6960; neighbours 1 Fe at 1.93 Å, 2 Sb at 1.97–2.16 Å
O ×2 at 0.0310 0.2791 0.1349; neighbours 3 Sb at 1.99–2.18 Å
O ×2 at 0.0756 0.7594 0.6580; neighbours 2 Sb at 1.94–1.99 Å
O ×2 at 0.6368 0.7977 0.8942; neighbours 1 Fe at 2.00 Å, 2 Sb at 2.00–2.03 Å
Volume 389.9 Å³ per formula unit, formation energy −589 kcal/mol

---

Pr7FeI12
Space group P-1 (No. 2), 20 atoms in the conventional cell
Cell: a = 9.570 Å, b = 9.796 Å, c = 9.844 Å, α = 107.67 °, β = 107.29 °, γ = 106.89 °
Pr ×2 at 0.6045 0.8168 0.5338; neighbours 5 I at 3.14–3.32 Å
Pr ×2 at 0.7845 0.5311 0.5944; neighbours 5 I at 3.21–3.43 Å
Pr ×1 at 0.0000 0.0000 0.0000; neighbours 6 I at 3.14 Å
Pr ×2 at 0.5284 0.6046 0.8151; neighbours 5 I at 3.12–3.31 Å
Fe ×1 at 0.5000 0.5000 0.5000
I ×2 at 0.5780 0.7354 0.1856; neighbours 3 Pr at 3.18–3.31 Å
I ×2 at 0.6471 0.9756 0.8914; neighbours 3 Pr at 3.14–3.24 Å
I ×2 at 0.1756 0.5742 0.7287; neighbours 3 Pr at 3.12–3.43 Å
I ×2 at 0.0215 0.1066 0.3439; neighbours 3 Pr at 3.15–3.26 Å
I ×2 at 0.8934 0.6531 0.9720; neighbours 3 Pr at 3.15–3.26 Å
I ×2 at 0.2591 0.8117 0.4189; neighbours 3 Pr at 3.14–3.32 Å
Volume 762.5 Å³ per formula unit, formation energy −637 kcal/mol

---

Pr12Fe2I17
Space group P-1 (No. 2), 31 atoms in the conventional cell
Cell: a = 9.619 Å, b = 11.518 Å, c = 11.637 Å, α = 74.12 °, β = 75.41 °, γ = 66.77 °
Pr ×2 at 0.4556 0.4767 0.3314; neighbours 5 I at 3.15–3.34 Å
Pr ×2 at 0.8249 0.1837 0.5773; neighbours 5 I at 3.15–3.35 Å
Pr ×2 at 0.5906 0.7601 0.2749; neighbours 5 I at 3.21–3.43 Å
Pr ×2 at 0.4383 0.3372 0.0017; neighbours 5 I at 3.19–3.33 Å
Pr ×2 at 0.7130 0.0006 0.9092; neighbours 5 I at 3.19–3.40 Å
Pr ×2 at 0.1501 0.7118 0.1525; neighbours 5 I at 3.18–3.45 Å
Fe ×2 at 0.6300 0.2630 0.7881
I ×2 at 0.7593 0.4704 0.4115; neighbours 4 Pr at 3.23–3.25 Å
I ×2 at 0.7938 0.5882 0.7434; neighbours 3 Pr at 3.15–3.33 Å
I ×2 at 0.0506 0.1149 0.3156; neighbours 3 Pr at 3.16–3.35 Å
I ×2 at 0.8813 0.7890 0.3723; neighbours 3 Pr at 3.17–3.43 Å
I ×2 at 0.4604 0.9398 0.8227; neighbours 4 Pr at 3.21–3.26 Å
____________
THIS is the real-life picture. And then see below for a REAL real-life post-photoshoot story. I'll narrate it for you.
Meena throws her coat on the floor. I say, "Please hang up your coat on the rack". Meena looks at it.
Meena hopes I will go away and not notice that she has not hung up the coat. She decides to wait it out and just stare at the coat. I do not go away and I repeat the request.
Meena realizes I can outwait her and decides to hang up her coat. The end.
So, overall, here's the cost breakdown for everything in this makeover if you're interested:
Bench: $200
Tables: $30
Coat Rack: $35
Pillow (after store credit and gift card): $44 (don't judge me)
Shoe bins, shoe tray, lamp, sheepskins: Already had these, so no cost
Total: $309, which came out of the money from selling the credenza, so the real total is...Nothing!
And, I happily have a bunch of moola leftover from selling the credenza, so the rest of that is going towards paying the Catholic school tuition bill, yippee for that! So, I would say that this makeover was a good thing all around!
Now, I need to finish that basement bathroom......
Until next time!